包含标签:Android 的文章
Android: select an item in the multi select listview in the alertdialog
I am a novice in Android development and struggle with how to select some items in the list view hosted by alertdialog…… -
Java – androidplot – delete field values from graphwidget
I have such a plot setting: aHistoryPlot = (XYPlot) findViewById(R.id.plot); aHistoryPlot.setRangeBoundaries(0, 25…… -
Java – Android and C: necessary?
It's just very simple to check Android development. It seems that most people are using Java. However Does this mean t…… -
Android toolbar – programmatically change the height and width of navigation icons
resolvent: I did this: toolbar= (Toolbar) findViewById(R.id.toolbar); setSupportActionBar(toolbar); if(getSupportActio…… -
Java – notifications builder in Android 2.3
Android is new here:) If the target version of the application is > I have a notification builder, there is no prob…… -
A very simple example of buttons in Android?
I want a very simple button with some explanation / vizual thing, maybe oncreate / onlauncher to do something that mak…… -
If the text field is empty, the Android button is disabled
Can someone tell me how to disable buttons in Android unless all three EditText fields are filled? I don't know where …… -
How to separate logic / UI in Android
I want my application to be divided into two parts: logic code and UI I try to implement it in each activity using the…… -
Android – change the navigationview title text color
How to change the title text color in the navigation drawer. I'm using the latest support design library. The picture …… -
Android – mediaplayer setoncompletionlistener repeated calls
In my application, I display my audio files in listview, and when the click of a specific file of listitem must be pla…… -
Android – how to move to another activity in seconds?
I have a splash screen. I just want it to wait 1 or 2 seconds and then move on to the next activity. I know there are …… -
Android – actionbar and navigation drawer – slide actionbar with activity / fragment
I am using the navigation drawer, as shown in here: Android example. At this time, the operation bar is static, and it…… -
Unrelated to the text above, numbers from a calculation:
+++
## Crystal structures (calculated, ±0.05 eV/atom)

CsH3P2N
Space group P2_1/c (No. 14), 28 atoms in the conventional cell
Cell: a = 6.631 Å, b = 12.371 Å, c = 6.566 Å, β = 105.51 °
Cs ×4; neighbours 2 N at 3.24–3.39 Å, 8 P at 3.63–3.82 Å
P ×4; neighbours 2 P at 2.14 Å, 4 Cs at 3.65–3.82 Å
P ×4; neighbours 2 P at 2.14 Å, 4 Cs at 3.63–3.71 Å
H ×4; neighbours 1 N at 1.02 Å
H ×4; neighbours 1 N at 1.02 Å
H ×4; neighbours 1 N at 1.02 Å
N ×4; neighbours 3 H at 1.02 Å, 2 Cs at 3.24–3.39 Å
Volume 129.7 Å³ per formula unit, formation energy -0.391 eV/atom

Sr2MgLa2MnO8
Space group C2/m (No. 12), 56 atoms in the conventional cell
Cell: a = 13.125 Å, b = 3.821 Å, c = 15.309 Å, β = 107.34 °
Sr ×4; neighbours 9 O at 2.51–2.75 Å
Sr ×4; neighbours 9 O at 2.50–2.78 Å
La ×4; neighbours 9 O at 2.36–2.79 Å
La ×4; neighbours 9 O at 2.34–2.71 Å
Mg ×4; neighbours 6 O at 1.91–2.28 Å
Mn ×4; neighbours 6 O at 1.82–1.99 Å
O ×2; neighbours 2 Mn at 1.90 Å, 4 Sr at 2.62 Å
O ×4; neighbours 1 Mn at 1.82 Å, 1 Mg at 2.00 Å, 2 La at 2.58 Å, 2 Sr at 2.63 Å
O ×2; neighbours 2 Mg at 1.94 Å, 4 La at 2.56 Å
O ×4; neighbours 1 Mn at 1.92 Å, 5 Sr at 2.51–2.74 Å
O ×4; neighbours 1 Mn at 1.99 Å, 3 Sr at 2.50–2.75 Å, 2 La at 2.71 Å
O ×4; neighbours 1 Mg at 2.28 Å, 5 La at 2.36–2.79 Å
O ×4; neighbours 1 Mg at 2.14 Å, 3 La at 2.34–2.69 Å, 2 Sr at 2.78 Å
O ×4; neighbours 2 Mn at 1.91 Å, 1 La at 2.60 Å, 3 Sr at 2.61–2.68 Å
O ×4; neighbours 2 Mg at 1.91 Å, 3 La at 2.49–2.62 Å, 1 Sr at 2.61 Å
Volume 183.2 Å³ per formula unit, formation energy -3.154 eV/atom


## Crystal structures (±1.2 kcal/mol per atom)

Si2N3
Space group Cmc2_1 (No. 36), 20 atoms in the conventional cell
Cell: a = 9.153 Å, b = 5.453 Å, c = 4.886 Å
Si ×8 at 0.1786 0.1576 0.4914; neighbours 4 N at 1.70–1.74 Å
N ×8 at 0.2187 0.1190 0.8325; neighbours 3 Si at 1.72–1.74 Å
N ×4 at 0.5000 0.2558 0.9822; neighbours 2 Si at 1.70 Å
Volume 61.0 Å³ per formula unit, formation energy -79 kcal/mol

Sc3Fe2Si6
Space group Cmce (No. 64), 88 atoms in the conventional cell
Cell: a = 5.070 Å, b = 18.301 Å, c = 14.487 Å
Sc ×8 at 0.5000 0.4657 0.8220; neighbours 8 Si at 2.70–2.93 Å, 3 Fe at 3.02–3.23 Å, 4 Sc at 3.18–4.24 Å
Sc ×8 at 0.5000 0.2126 0.8182; neighbours 7 Si at 2.67–2.87 Å, 3 Fe at 3.00–3.21 Å, 5 Sc at 3.21–3.66 Å
Sc ×8 at 0.5000 0.1255 0.5910; neighbours 8 Si at 2.65–2.93 Å, 4 Fe at 2.92–2.98 Å, 5 Sc at 3.18–4.24 Å
Fe ×8 at 0.5000 0.0437 0.8784; neighbours 6 Si at 2.33–2.44 Å, 6 Sc at 2.98–3.23 Å
Fe ×8 at 0.2500 0.2500 0.5000; neighbours 6 Si at 2.36–2.39 Å, 2 Fe at 2.54 Å, 4 Sc at 2.92–3.00 Å
Si ×8 at 0.5000 0.3587 0.4896; neighbours 3 Fe at 2.36–2.41 Å, 2 Si at 2.46–2.62 Å, 3 Sc at 2.80 Å
Si ×8 at 0.2500 0.0895 0.7500; neighbours 2 Fe at 2.40 Å, 2 Si at 2.54 Å, 6 Sc at 2.71–2.80 Å
Si ×8 at 0.2456 0.5000 0.5000; neighbours 2 Fe at 2.33 Å, 2 Si at 2.49–2.58 Å, 4 Sc at 2.93 Å
Si ×8 at 0.5000 0.2744 0.6361; neighbours 2 Fe at 2.39 Å, 2 Si at 2.51–2.62 Å, 4 Sc at 2.80–2.87 Å
Si ×8 at 0.5000 0.4116 0.6458; neighbours 1 Fe at 2.44 Å, 2 Si at 2.46–2.51 Å, 3 Sc at 2.74–2.76 Å
Si ×8 at 0.5000 0.3374 0.9143; neighbours 2 Fe at 2.39 Å, 3 Sc at 2.65–2.70 Å
Volume 168.0 Å³ per formula unit, formation energy -120 kcal/mol

CH6N4S
Space group P2_1/c (No. 14), 48 atoms in the conventional cell
Cell: a = 4.653 Å, b = 15.320 Å, c = 7.132 Å, β = 122.30 °
H ×4 at 0.9791 0.6002 0.0391; neighbours 1 N at 1.02 Å
H ×4 at 0.3337 0.5414 0.1604; neighbours 1 N at 1.02 Å
H ×4 at 0.0534 0.5231 0.3588; neighbours 1 N at 1.02 Å
+++
(end of the data)
Android – changes the repository schema of data on the server over time
I am paying attention to the clean building proposed by the famous Robert C. Martin. The aerial view of the clean buil…… -
Android – example of conversion of shared elements from activity to fragment
Android – handles the transformation of Android shared elements. I have an activity a, which contains a list with imag…… -
Android – gradle build scan error: event sink closed
I want to try gradle build scans as suggested by the previous Android weekly. Unfortunately, after adding the plug-in …… -
Android – load recyclerview using images and videos
I'm trying to build an application that displays twitter, Facebook and instagram feeds. I have a total of three clips …… -
Android – ripple effects cannot use shared element transformation and recyclerview
When the ` recyclerview item is clicked to start a detailed activity, I have a shared element transformation, but the …… -
Send messages from one Android emulator to another?
I want to know how to send messages, for example, server simulator, which is an Android project and runs to another An…… -
Java – certificate registration process
I am looking for a registration certificate program I have searched a lot, but I haven't found a good answer. So far, …… -
Java – Proguard configuration modification retrofit
My application works normally in debugging, but when creating APK for publishing, I received the following error Proce…… -
Android – libgdx – imagebutton – set image and background
According to my understanding, the imagebutton in libgdx is a frame containing images. Can I set the background of the…… -
Android – retrieves and sets data from the dialog fragment (datepicker)
When I press the button on the activity, my dialogfragment class will be called. I want the date set through this dial…… -
Android: Zhihu open source image selection Library
Before starting the text, enjoy the effect of this image selector Does it feel quite simple and beautiful? Anyway, I t…… -
Will the activity of Android – ontouchevent() be triggered 3 times?
In my titlescreen activity, I have @Override public boolean onTouchEvent(MotionEvent event) { Log.d("MyActivity", "…… -
Android – intent.putextra (intent.extra_shortcut_icon, BMP) image off center
I encountered some problems creating shortcuts on my android desktop First of all, I have a 72 × 72 icon, I load the b…… -
Android – how do I start an activity when the main activity is running in the background?
I created an application that allows users to set whether to receive notifications when the application runs in backgr…… -
Android – image in appbarlayout
'''
## Crystal structure (computed, ±0.03 eV per atom)

### CaF2
Space group Fm-3m (No. 225), 12 atoms in the conventional cell
Cell: a = 5.428 Å
Ca ×4 at 0.0000 0.0000 0.5000; neighbours 8 F at 2.35 Å
F ×8 at 0.2500 0.2500 0.7500; neighbours 4 Ca at 2.35 Å
Volume 40.0 Å³ per formula unit, formation energy -12.78 eV per formula unit
Same arrangement of atoms: TiH2, NiS2, MgH2, Na2S

* * *

## Crystal structures (computed, machine-learned potential, ±3 kJ/mol per atom)

### Mn5FeO12
Space group C2/m (No. 12), 36 atoms in the conventional cell
Cell: a = 4.923 Å, b = 8.559 Å, c = 9.020 Å, β = 90.19 °
Mn ×4 at 0.0000 0.8334 0.0000
Mn ×4 at 0.5000 0.8333 0.5000
Mn ×2 at 0.0000 0.5000 0.0000
Fe ×2 at 0.0000 0.0000 0.5000
O ×8 at 0.8341 0.8344 0.3947
O ×8 at 0.8343 0.6667 0.1059
O ×4 at 0.1658 0.0000 0.8942
O ×4 at 0.3305 0.0000 0.3948
Volume 190.0 Å³ per formula unit, formation energy -2886 kJ/mol

---

### MnFe5O8
Space group R-3m (No. 166), 42 atoms in the conventional cell
Cell: a = 5.933 Å, c = 14.646 Å
Mn ×3 at 0.0000 0.0000 0.5000
Fe ×6 at 0.3333 0.6667 0.5439
Fe ×9 at 0.6667 0.8333 0.3333
O ×6 at 0.6667 0.3333 0.5879
O ×18 at 0.3222 0.1611 0.4104
Volume 148.9 Å³ per formula unit, formation energy -2352 kJ/mol

---

### Mn5FeO12
Space group C2/c (No. 15), 72 atoms in the conventional cell
Cell: a = 8.001 Å, b = 8.001 Å, c = 12.629 Å, β = 108.16 °
Mn ×4 at 0.5000 0.5000 0.0000
Mn ×8 at 0.5837 0.7517 0.1665
Mn ×8 at 0.8339 0.5015 0.1665
Fe ×4 at 0.7500 0.7500 0.0000
O ×8 at 0.5190 0.7373 0.0084
O ×8 at 0.7414 0.5149 0.0083
O ×8 at 0.8158 0.7386 0.1564
O ×8 at 0.5926 0.5147 0.1579
O ×8 at 0.5752 0.9887 0.1755
O ×8 at 0.3512 0.7648 0.1754
Volume 192.0 Å³ per formula unit, formation energy -2869 kJ/mol

---

### Mn2FeO6
Space group Cmce (No. 64), 36 atoms in the conventional cell
Cell: a = 8.538 Å, b = 4.913 Å, c = 9.014 Å
Mn ×8 at 0.6667 0.5000 0.0000
Fe ×4 at 0.0000 0.0000 0.5000
O ×16 at 0.6657 0.6653 0.6057
O ×8 at 0.0000 0.8312 0.1056
Volume 94.5 Å³ per formula unit, formation energy -1350 kJ/mol

---

### MnFeO3
Space group P1 (No. 1), 40 atoms in the conventional cell
Cell: a = 8.048 Å, b = 8.054 Å, c = 8.145 Å, α = 109.32 °, β = 108.85 °, γ = 109.37 °
Mn ×1 at 0.0035 0.0028 0.5038
Mn ×1 at 0.2465 0.0310 0.2811
Mn ×1 at 0.0316 0.2816 0.2512
Mn ×1 at 0.7793 0.7505 0.0290
Mn ×1 at 0.2805 0.7484 0.5295
Mn ×1 at 0.4999 0.5010 0.4974
Mn ×1 at 0.7440 0.4658 0.2139
Mn ×1 at 0.4983 0.0001 0.9989
Fe ×1 at 0.4615 0.2102 0.7497
Fe ×1 at 0.2554 0.5416 0.7914
Fe ×1 at 0.9977 0.4938 0.9982
Fe ×1 at 0.7125 0.2505 0.4656
Fe ×1 at 0.2085 0.2489 0.9605
Fe ×1 at 0.9671 0.7175 0.7548
Fe ×1 at 0.5347 0.7819 0.2488
Fe ×1 at 0.7491 0.9630 0.7081
O ×1 at 0.0421 0.7750 0.0494
O ×1 at 0.4962 0.2762 0.5414
O ×1 at 0.7403 0.7459 0.7881
O ×1 at 0.0564 0.5423 0.2769
O ×1 at 0.2167 0.9457 0.5000
O ×1 at 0.4422 0.2094 0.9980
O ×1 at 0.7244 0.4393 0.9552
O ×1 at 0.2333 0.7836 0.7922
O ×1 at 0.0118 0.0577 0.2897
O ×1 at 0.5358 0.9939 0.7497
O ×1 at 0.2911 0.5192 0.5606
O ×1 at 0.7593 0.7144 0.2526
O ×1 at 0.4502 0.9907 0.2433
O ×1 at 0.7323 0.5084 0.4562
O ×1 at 0.2505 0.2892 0.7393
O ×1 at 0.7684 0.2264 0.2260
O ×1 at 0.0053 0.9557 0.7203
O ×1 at 0.2749 0.5454 0.0483
O ×1 at 0.5495 0.7813 0.0002
O ×1 at 0.2580 0.2731 0.2179
O ×1 at 0.7812 0.0481 0.4994
O ×1 at 0.9550 0.4525 0.7236
O ×1 at 0.5124 0.7180 0.4496
O ×1 at 0.9428 0.2200 0.9403
Volume 51.3 Å³ per formula unit, formation energy -900 kJ/mol

---

### MnFe2O4
'''
What I want to achieve is almost the same as the result on the image, but there is no folding and label layout under t…… -
Android – how to use recyclerview in 4.0 API 14
I have successfully implemented recyclerview using cardview. But now I also want to get support from API 14. At presen…… -
Implement “withdelay” in Picasso Android (for skimming)
When working with many scrolling images, you must avoid the problem of loading during skimming, and users are scrollin…… -
How to change the file name in Android eclipse development
I am following the book published by SAMs, "24-hour self-study Android application development, 2nd Edition" On page 1…… -
Getting started with AdMob for Android – confused with documentation
I'm just beginning to think about putting AdMob ads into the Android application I'm building. So far, it's not good. …… -
Android – display error: attempt to call interface method ‘int Java. Util. List. Size()’ on an empty object reference
[simulation data, not part of this page]
Relaxed crystal structures (calculated, ±0.05 eV per atom)

MnHO2
Space group Cm (No. 8), 8 atoms in the conventional cell
Cell: a = 5.614 Å, b = 2.878 Å, c = 4.786 Å, β = 107.28 °
Mn ×2 at 0.4768 0.5000 0.0170
H ×2 at 0.4859 0.0000 0.5618
O ×2 at 0.5568 0.0000 0.7827
O ×2 at 0.8869 0.5000 0.2232
Volume 36.9 Å³ per formula unit, formation energy -6.71 eV per formula unit

---

FePO6
Space group P2_1/c (No. 14), 32 atoms in the conventional cell
Cell: a = 5.298 Å, b = 9.462 Å, c = 10.503 Å, β = 117.89 °
Fe ×4 at 0.8172 0.1816 0.8279
P ×4 at 0.8265 0.8265 0.8223
O ×4 at 0.2125 0.9991 0.6363
O ×4 at 0.2916 0.0063 0.5461
O ×4 at 0.4680 0.2689 0.7115
O ×4 at 0.8133 0.9870 0.8057
O ×4 at 0.0851 0.2609 0.7834
O ×4 at 0.9542 0.2131 0.0241
Volume 116.3 Å³ per formula unit, formation energy -12.84 eV per formula unit

-----

Crystal structure (calculated, machine-learned potential, ±0.05 eV per atom)

### Ba3IrC3N3
Space group P6_3/m (No. 176), 20 atoms in the conventional cell
Cell: a = 9.197 Å, c = 5.745 Å
Ba ×6 at 0.9291 0.6219 0.7500
Ir ×2 at 0.3333 0.6667 0.7500
C ×6 at 0.3002 0.8545 0.7500
N ×6 at 0.2740 0.9731 0.7500
Volume 210.4 Å³ per formula unit, formation energy -6.64 eV per formula unit
The page goes on here.
I'm creating an application that displays a contact list in list view. The problem is that when I run my application a……